Thursday, October 29, 2015

Saturday, July 25, 2015

Another installment of Madame Perry's Salon featuring The Unusual Suspects. Tonight the TUS includes author and poet Collin Kelley, author and editor Rebecca McFarland Kyle, baron of Dreadnought Radio known on the airwaves at DJ DarkFang and keeper of the steam at Wild, Wild West Steampunk Con James Breen, America's number one chap hop artist Poplock Holmes, author and artist Robert Leland Taylor, author Mitzi Szereto & her sidekick author Teddy Tedaloo, and a couple of others who requested anonymity discussing the issues of the day, swapping lies and cracking wise.

If you really have nothing else to do with your time, why not listen?

DJ DarkFang aka James Breen

Friday, June 12, 2015

Veronique Chevalier And Jasper Bark Darken The Door Of Madame Perry's Salon!

Jasper Bark has written four novels: A Fistful of Strontium (Black Flame 2005 with Steve Lyons), Sniper Elite: Spear of Destiny (Abaddon 2006), Dawn Over Doomsday (Abaddon 2008) and Way of the Barefoot Zombie (Abaddon 2009). Bark's Battle Cries series of graphic novels are used in schools throughout the UK to improve literacy for 12 to 16 year olds. In 1993 he released an anthology of poetry and a spoken word album both called Bark Bites. In 1999 Bark was awarded a Fringe First at the Edinburgh International Festival.

Veronique Chevalier, The “Weird Val” of Dark Cabaret, aka The Original Mad Sonictist; Spooky Polkanista; Perv-ormance Artiste; MC-ess, Model & Authoress. A fan described her as simultaneously “Ooh La La!” AND “Laugh-out-loud hilarious!” While her fellow music artistes are obsessing with the “Punk” portion of the genre, MAD Veronique specializes in producing the “Steam”.

-- a table of results --
<<<
Reaction energies (calculated, isolated molecules, 298.15 K, machine-learned potential, ±3 kJ/mol)

reaction: reaction enthalpy (kJ/mol)
CC(=O)N1CCC(C(N)=O)C1 + ClCl (chlorine) ⇌ NC(=O)C1CCN(C(=O)CCl)C1 + Cl (hydrogen chloride): -102.5
CC(=O)N1CCC(C(N)=O)C1 + C (methane) ⇌ CC(=O)N1CCC(C)C1 + NC=O (formamide): 33.3
CC(=O)N1CCC(C2CC2)C1 + [H][H] (hydrogen) ⇌ CCCC1CCN(C(C)=O)C1: -150.4
CC(=O)N1CCC(C2CC2)C1 + ClCl (chlorine) ⇌ CC(=O)N1CC(Cl)C(C2CC2)C1 + Cl (hydrogen chloride): -127.2
CC(=O)N1CCC(CN)C1 + ClCl (chlorine) ⇌ CC(=O)N1CCC(C(N)Cl)C1 + Cl (hydrogen chloride): -150.1
CC(=O)N1CCC(CN)C1 + ClCl (chlorine) ⇌ CC(=O)N1CC(CN)CC1Cl + Cl (hydrogen chloride): -139.6

-----

# Heats of reaction, calculated (gas phase, 298.15 K, from a machine-learned potential, ±0.6 kcal/mol)

| reaction | type | reaction enthalpy (kcal/mol) | ΔG (kcal/mol) |
| --- | --- | --- | --- |
| CSCCCC(C)=O + methane, C = acetaldehyde, CC=O + CCCCSC | exchange of groups with methane | 11.6 | 8.2 |
| C=CNc1ccco1 + 1,3-butadiene, C=CC=C = C1=CCC(Nc2ccco2)CC1 | Diels-Alder reaction with 1,3-butadiene | -37.5 | -21.7 |

-----

Enthalpies of isomers (calculated, isolated molecules, 298.15 K, machine-learned potential, ±1.2 kJ/mol):

C15H22N2O

| isomer | enthalpy above the lowest of these (kJ/mol) |
| --- | --- |
| CN1[C@@H](CCc2ccccc2)C[C@H]2CNCO[C@H]21 | 0 |
| CN1[C@@H](CCc2ccccc2)C[C@@H]2CNCO[C@@H]21 | 9 |
| CN1[C@@H](CCc2ccccc2)C[C@@H]2CNCO[C@H]21 | 17 |
| CN1[C@@H](CCc2ccccc2)C[C@H]2CNCO[C@@H]21 | 29 |

C8H11BrN2O2

| isomer | enthalpy above the lowest of these (kJ/mol) |
| --- | --- |
| OCC[C@@H]1c2ocnc2CN[C@H]1Br | 0 |
| OCC[C@@H]1c2ocnc2CN[C@@H]1Br | 2 |

C6H9NO3

| isomer | enthalpy above the lowest of these (kJ/mol) |
| --- | --- |
| NC(=O)[C@H]1C[C@@H](C(=O)O)C1 | 0 |
| NCOc1coc(CO)c1 | 179 |
| COc1cc(CCO)on1 | 234 |
| COC(=O)C1(/C=N/O)CC1 | 261 |
>>>
(end of the data)

With art & direction by Disney’s Kyle A. Carrozza, this winsome bit of neo-retro cartooning elicits fits of mirth, with it’s witty lyrics, & beguiling sight gags. She and Kyle are currently co-creating a new animated video to her parody “Sprocky Spittoon”. She is also Creatrix of Steampunk Haiku & authoress of “My Cog Is Bigger Than Your Cog: SteamKu & Other Verstrocities“

Wednesday, May 13, 2015

Author & TV Presenter MItzi Szereto And Her Celebrity Sidekick, Author Teddy Tedaloo

Two fascinating folks whom I met about five years ago on Twitter, Mitzi Szereto and Teddy Tedaloo, kept the party going in the podcast version of Madame Perry's Salon. Click on the link below to join us.

Author Mitzi Szereto And Celeb Sidekick Teddy Tedaloo In Madame Perry's Salon

Wednesday, January 14, 2015

Jennifer Perry On Getting Your Book To The World 01/13 by AuthorsontheAirbookstoo | Books Podcasts

Some of you have followed my radio show / podcast "Promote This! With Jennifer Perry" where I, and a guest author, share advice and tips on book promotion. On this week's show I had a writers' pajama party and several authors called in to ask for and share publicity ideas.

Next comes calculated results. The text continues afterwards.
Bond dissociation enthalpies (calculated, gas phase, 298.15 K, ±0.02 eV)

**N#Cc1ccc(C(C#N)CCCl)cc1**

{"bond": "C-C", "radicals_formed": "[C]#N + N#CC(CCCl)c1cc[c]cc1", "bond_dissociation_enthalpy_ev": 5.773}
{"bond": "C-C", "radicals_formed": "N#Cc1cc[c]cc1 + N#C[CH]CCCl", "bond_dissociation_enthalpy_ev": 4.116}
{"bond": "C-C", "radicals_formed": "N#Cc1ccc([CH]CCCl)cc1 + [C]#N", "bond_dissociation_enthalpy_ev": 4.619}
{"bond": "C-C", "radicals_formed": "N#C[CH]c1ccc(C#N)cc1 + [CH2]CCl", "bond_dissociation_enthalpy_ev": 3.108}
{"bond": "C-C", "radicals_formed": "[CH2]C(C#N)c1ccc(C#N)cc1 + [CH2]Cl", "bond_dissociation_enthalpy_ev": 3.953}
{"bond": "C-Cl", "radicals_formed": "[CH2]CC(C#N)c1ccc(C#N)cc1 + chlorine atom ([Cl])", "bond_dissociation_enthalpy_ev": 3.694}
{"bond": "C-H", "radicals_formed": "N#Cc1[c]cc(C(C#N)CCCl)cc1 + hydrogen atom ([H])", "bond_dissociation_enthalpy_ev": 4.979}
{"bond": "C-H", "radicals_formed": "N#Cc1c[c]c(C(C#N)CCCl)cc1 + hydrogen atom ([H])", "bond_dissociation_enthalpy_ev": 4.927}
{"bond": "C-H", "radicals_formed": "N#C[C](CCCl)c1ccc(C#N)cc1 + hydrogen atom ([H])", "bond_dissociation_enthalpy_ev": 3.569}
{"bond": "C-H", "radicals_formed": "N#Cc1ccc(C(C#N)[CH]CCl)cc1 + hydrogen atom ([H])", "bond_dissociation_enthalpy_ev": 4.371}
{"bond": "C-H", "radicals_formed": "N#Cc1ccc(C(C#N)C[CH]Cl)cc1 + hydrogen atom ([H])", "bond_dissociation_enthalpy_ev": 4.245}

**C#CC(CBr)C(=O)NCC(N)=O**

{"bond": "C-C", "radicals_formed": "[C]#C + NC(=O)CNC(=O)[CH]CBr", "bond_dissociation_enthalpy_ev": 5.069}
{"bond": "C-C", "radicals_formed": "C#C[CH]C(=O)NCC(N)=O + [CH2]Br", "bond_dissociation_enthalpy_ev": 3.229}
{"bond": "C-Br", "radicals_formed": "C#CC([CH2])C(=O)NCC(N)=O + bromine atom ([Br])", "bond_dissociation_enthalpy_ev": 3.088}
{"bond": "C-C", "radicals_formed": "C#C[CH]CBr + NC(=O)CN[C]=O", "bond_dissociation_enthalpy_ev": 3.308}
{"bond": "C-N", "radicals_formed": "C#CC([C]=O)CBr + [NH]CC(N)=O", "bond_dissociation_enthalpy_ev": 4.334}
{"bond": "C-N", "radicals_formed": "C#CC(CBr)C([NH])=O + [CH2]C(N)=O", "bond_dissociation_enthalpy_ev": 4.235}
{"bond": "C-C", "radicals_formed": "C#CC(CBr)C(=O)N[CH2] + N[C]=O", "bond_dissociation_enthalpy_ev": 3.561}
{"bond": "C-N", "radicals_formed": "C#CC(CBr)C(=O)NC[C]=O + amino radical ([NH2])", "bond_dissociation_enthalpy_ev": 4.417}
{"bond": "C-H", "radicals_formed": "[C]#CC(CBr)C(=O)NCC(N)=O + hydrogen atom ([H])", "bond_dissociation_enthalpy_ev": 5.808}
{"bond": "C-H", "radicals_formed": "C#C[C](CBr)C(=O)NCC(N)=O + hydrogen atom ([H])", "bond_dissociation_enthalpy_ev": 3.594}
{"bond": "C-H", "radicals_formed": "C#CC([CH]Br)C(=O)NCC(N)=O + hydrogen atom ([H])", "bond_dissociation_enthalpy_ev": 4.388}
{"bond": "N-H", "radicals_formed": "C#CC(CBr)C(=O)[N]CC(N)=O + hydrogen atom ([H])", "bond_dissociation_enthalpy_ev": 4.841}
{"bond": "C-H", "radicals_formed": "C#CC(CBr)C(=O)N[CH]C(N)=O + hydrogen atom ([H])", "bond_dissociation_enthalpy_ev": 3.715}
{"bond": "N-H", "radicals_formed": "C#CC(CBr)C(=O)NCC([NH])=O + hydrogen atom ([H])", "bond_dissociation_enthalpy_ev": 4.952}

It was so much fun I wanted to share it with you.

My call-in guests were Kinia Colbert, Collin Kelley, Peg Brantley, Robert Leland Taylor, Louann Carroll, Jeff Crawford, Brent Robinson, Beth Rudetsky, and David Herrle. Please join the party.

Jennifer Perry On Getting Your Book To The World 01/13 by AuthorsontheAirbookstoo | Books Podcasts

-- a data listing --
____________
Electron affinities of radicals, calculated (isolated molecules, 298.15 K, ±0.02 eV)

radical,anion,electron affinity (eV)
N#C[C]1SCC1C(F)F,N#C[C-]1SCC1C(F)F,1.745
NC([CH]C=O)CBr,NC([CH-]C=O)CBr,2.401


Enthalpies of isomers (computed, gas phase, 298.15 K)

**C5H8N2OS (±0.8 kJ/mol)**

isomer: ΔH relative to the lowest isomer listed (kJ/mol)
CSC/C(CC#N)=N\O: 0.9
CSC/C(CC#N)=N/O: 0.0

**C13H22OS2 (±1.1 kJ/mol)**

C1CC[C@H]2[C@@H](C1)CCC[C@H]2O[C@H]1CSCS1: 20.9
C1CC[C@H]2[C@H](C1)CCC[C@H]2O[C@@H]1CSCS1: 7.5
C1CC[C@H]2[C@H](C1)CCC[C@@H]2O[C@H]1CSCS1: 2.9
C1CC[C@H]2[C@H](C1)CCC[C@@H]2O[C@@H]1CSCS1: 0.0

**C10H16BrNO2 (±1 kJ/mol)**

CO/C(=C/Br)[C@]1(C(C)=O)CCCNC1: 1.0
CO/C(=C\Br)[C@]1(C(C)=O)CCCNC1: 0.0

**C14H17NO2S2 (±1.2 kJ/mol)**

C=C[C@]12Cc3ccncc3[C@H](S(C)(=O)=O)[C@@H]1CCS2: 30.7
C=C[C@]12Cc3ccncc3[C@@H](S(C)(=O)=O)[C@H]1CCS2: 16.4
C=C[C@]12Cc3ccncc3[C@@H](S(C)(=O)=O)[C@@H]1CCS2: 13.3
C=C[C@]12Cc3ccncc3[C@H](S(C)(=O)=O)[C@H]1CCS2: 0.0

**C15H28N2O2 (±1.2 kJ/mol)**

CC(C)[C@H]1CCCC[C@@H]1CC[C@@]1([N+](=O)[O-])CCNC1: 4.6
CC(C)[C@H]1CCCC[C@@H]1CC[C@]1([N+](=O)[O-])CCNC1: 4.6
CC(C)[C@H]1CCCC[C@H]1CC[C@]1([N+](=O)[O-])CCNC1: 1.5
CC(C)[C@H]1CCCC[C@H]1CC[C@@]1([N+](=O)[O-])CCNC1: 0.0

**C13H23NOS (±1.1 kJ/mol)**

CS[C@H]1CC[C@H]2[C@@H](CCN[C@H]2C(C)=O)[C@H]1C: 31.0
CS[C@H]1CC[C@H]2[C@@H](CCN[C@@H]2C(C)=O)[C@@H]1C: 15.8
CS[C@H]1CC[C@H]2[C@@H](CCN[C@H]2C(C)=O)[C@@H]1C: 7.7
CS[C@H]1CC[C@H]2[C@H](CCN[C@H]2C(C)=O)[C@@H]1C: 0.0

**C11H11N3O3S (±3 kJ/mol)**

O=[N+]([O-])[C@H](O)Cn1cccc1/C=C\c1nccs1: 381.1
Nc1cccc(Oc2cnc(OC/C=N\O)s2)c1: 311.3
C=C(NC(=O)c1ccns1)c1coc(N)c1OC: 210.0
CSc1cc(NO)cc(C(=O)Nc2cocn2)c1: 209.3
CCOc1cc(C)ccc1OC(=O)c1nnsn1: 179.8
O=C(O)c1ccc(NO)cc1NCc1cscn1: 140.2
O=S(=O)(N[C@H](O)c1ccccc1)c1ccncn1: 109.7
COC(=O)N1CCCc2c(C#N)sc(C(N)=O)c21: 0.0

**C6H13NO2 (±1.7 kJ/mol)**

COC/C(=N/O)C(C)C: 104.0
CC(C)C/C(CO)=N\O: 53.9
CC(C)/C(CCO)=N\O: 53.2
COCCC(=N)CCO: 0.5
CC(C)(C)C/C(O)=N/O: 0.0


**Computed isomers (isolated molecules, 298.15 K)**

C15H14N4O3S2 (±4 kJ/mol):

isomer: ΔH relative to the lowest isomer listed (kJ/mol)
C#C[C@@]1(NC(=O)Cn2nc(O)c(Sc3ccccc3)n2)COSC1: 184.6
CS[C@@H]1S[C@@]2(O)C[C@H](C(=O)Oc3ccncn3)[C@H]2c2cnncc21: 0.0

C10H8ClNO2S (±3 kJ/mol):

C[S@@](=O)c1cc(-c2ccc(Cl)cc2)no1: 312.6
CS(=O)(=O)c1ccc2ccc(Cl)cc2n1: 109.2
CS(=O)(=O)c1ccc2ccc(Cl)nc2c1: 99.2
O=C1NC(=O)[C@@H](c2ccc(Cl)cc2)[C@@H]1S: 0.0

C8H10N2 (±1.9 kJ/mol):

C#Cc1cc(C(C)C)[nH]n1: 176.6
C#Cc1cc(C(C)C)n[nH]1: 171.5
CC#Cc1cc(CC)[nH]n1: 163.0
CC#Cc1cc(CC)n[nH]1: 156.9
C=Cc1cc(C2CC2)n[nH]1: 150.4
C=Cc1cc(C(=C)C)[nH]n1: 104.2
Nc1cncc(C2CC2)c1: 61.7
C=Cc1cccc(N)c1N: 0.0
____________

Momma Said